
*Note: We recently changed the location where we store VQA dataset. Please use the updated download links given below if you are getting 404 Error while trying to download the dataset.

VQA Annotations

Balanced Real Images [Cite]


Balanced Binary Abstract Scenes [Cite]


Abstract Scenes (same as v1.0 release) [Cite]


VQA Input Questions







VQA Input Images






Complementary Pairs List

*Note: The training and validation set files have been updated with minor changes on 04/26/17 to be consistent with test set. Therefore, if you downloaded the files before this date, you should download them again. Thanks!

The captions for training and validation sets of the abstract scenes can be downloaded from here.


The annotations we release are the result of the following post-processing steps on the raw crowdsourced data:

  • Spelling correction (using Bing Speller) of question and answer strings
  • Question normalization (first char uppercase, last char ‘?’)
  • Answer normalization (all chars lowercase, no period except as decimal point, number words —> digits, strip articles (a, an the))
  • Adding apostrophe if a contraction is missing it (e.g., convert "dont" to "don't")

Please follow the instructions in the README to download and setup the VQA data (annotations and images).
By downloading this dataset, you agree to our Terms of Use.


getQuesIds - Get question ids that satisfy given filter conditions.
getImgIds - Get image ids that satisfy given filter conditions.
loadQA - Load questions and answers with the specified question ids.
showQA - Display the specified questions and answers.
loadRes - Load result file and create result object.

Here is a link to the python API demo script.

Input Questions Format

The questions are stored using the JSON file format.

The questions format has the following data structure:

"info" : info,
"task_type" : str,
"data_type": str,
"data_subtype": str,
"questions" : [question],
"license" : license

info {
"year" : int,
"version" : str,
"description" : str,
"contributor" : str,
"url" : str,
"date_created" : datetime

"name" : str,
"url" : str

"question_id" : int,
"image_id" : int,
"question" : str

task_type: type of annotations in the JSON file (OpenEnded).
data_type: source of the images (mscoco or abstract_v002).
data_subtype: type of data subtype (e.g. train2014/val2014/test2015 for mscoco, train2015/val2015 for abstract_v002).

Annotation Format

The annotations are stored using the JSON file format.

The annotations format has the following data structure:

"info" : info,
"data_type": str,
"data_subtype": str,
"annotations" : [annotation],
"license" : license

info {
"year" : int,
"version" : str,
"description" : str,
"contributor" : str,
"url" : str,
"date_created" : datetime

"name" : str,
"url" : str

"question_id" : int,
"image_id" : int,
"question_type" : str,
"answer_type" : str,
"answers" : [answer],
"multiple_choice_answer" : str

"answer_id" : int,
"answer" : str,
"answer_confidence": str

data_type: source of the images (mscoco or abstract_v002).
data_subtype: type of data subtype (e.g. train2014/val2014/test2015 for mscoco, train2015/val2015 for abstract_v002).
question_type: type of the question determined by the first few words of the question. For details, please see README.
answer_type: type of the answer. Currently, "yes/no", "number", and "other".
multiple_choice_answer: most frequent ground-truth answer.
answer_confidence: subject's confidence in answering the question. For details, please see Antol et al., ICCV 2015.

Complementary Pairs List Format

The complementary pairs lists are stored using the JSON file format.

The complementary pairs list has the following data structure:

(question_id_1, question_id_2)

The (question, image, answer) example with question_id_1 and the (question, image, answer) example with question_id_2 are complementary of each other i.e., they share the same question for two different images with two different answers. For more details, please see Goyal et al., CVPR 2017.

Abstract Scenes and Captions

This section provides more information regarding abstract scenes' composition (e.g., the (x,y) pixel coordinates of each clipart object, left/right facing) files and abstract captions. If you are using any data (images, questions, answers, or captions) associated with abstract scenes, please cite Antol et al., ICCV 2015. If you are using the balanced binary abstract scenes dataset, please also cite Zhang et al., CVPR 2016. An example BibTeX is:

author = {Stanislaw Antol and Aishwarya Agrawal and Jiasen Lu and Margaret Mitchell and Dhruv Batra and C. Lawrence Zitnick and Devi Parikh},
title = {VQA: Visual Question Answering},
booktitle = {International Conference on Computer Vision (ICCV)},
year = {2015},

The following links contain the abstract scenes' composition files for Abstract Scenes v1.0 dataset:

[numbers from a calculation, not part of this text]
~~~
Crystal structure (calculated, machine-learned potential, ±0.03 eV per atom)

Li5Cl3O
Space group I4/mcm (No. 140), 36 atoms in the conventional cell
Cell: a = 6.931 Å, c = 11.523 Å
Li ×4 at 0.0000 0.0000 0.0000; neighbours 6 Cl at 2.49–2.88 Å
Li ×16 at 0.1408 0.6408 0.1590; neighbours 1 O at 1.73 Å, 3 Cl at 2.38–2.87 Å
Cl ×4 at 0.5000 0.5000 0.2500; neighbours 10 Li at 2.87 Å
Cl ×8 at 0.2043 0.7043 0.5000; neighbours 4 Li at 2.38–2.49 Å
O ×4 at 0.0000 0.5000 0.2500; neighbours 4 Li at 1.73 Å
Volume 138.4 Å³ per formula unit, formation energy −17.62 eV per formula unit
~~~

The following links contain the abstract scenes' composition files for Balanced Binary Abstract Scenes dataset:

Each of the links above contains the following:

  • A file of the type "abstract_v002_[datasubset]_scene_information.json" where [datasubset] is either "train2015" or "val2015" or "test2015". This file has the following data structure:
  • {
    "info" : info,
    "data_type": str,
    "data_subtype": str,
    "compositions" : [composition],
    "images" : [image],
    "license" : license

    info {
    "year" : int,
    "version" : str,
    "description" : str,
    "contributor" : str,
    "url" : str,
    "date_created" : datetime

    "name" : str,
    "url" : str

    "image_id" : int,
    "file_name" : str,
    "url" : str,
    "height" : int,
    "width" : int

    "image_id" : int,
    "file_name" : str

    data_type: source of the images (abstract_v002).
    data_subtype: type of data subtype (train2015/val2015/test2015).
    The file_name in images list contains the name of the image file for the corresponding abstract scene. These image files can be downloaded from the links provided in the "Download" section in this page.
    The file_name in compositions list contains the name of the scene composition file for the corresponding abstract scene (see the bullet below).

  • A folder of the type "scene_composition_abstract_v002_[datasubset]" where [datasubset] is either "train2015" or "val2015" or "test2015". This folder contains the scene composition files for the corresponding [datasubset].
    • For more information on how to render the scenes from annotation files and to obtain API support for abstract scenes, please visit the GitHub repository.

What follows is numbers from a calculation that someone left in the text.
=====
Relaxed crystal structures (computed, ±3 kJ/mol per atom)

Li7Mn5O12
Space group P-1 (No. 2), 24 atoms in the conventional cell
Cell: a = 2.914 Å, b = 8.030 Å, c = 9.701 Å, α = 65.77 °, β = 86.32 °, γ = 89.32 °
Li ×2 at 0.0147 0.3125 0.8365
Li ×2 at 0.4596 0.8391 0.3215
Li ×1 at 0.0000 0.0000 0.5000
Li ×1 at 0.5000 0.5000 0.0000
Li ×1 at 0.5000 0.0000 0.0000
Mn ×2 at 0.9742 0.1598 0.1601
Mn ×2 at 0.5247 0.6604 0.6741
Mn ×1 at 0.0000 0.5000 0.5000
O ×2 at 0.5019 0.2382 0.0203
O ×2 at 0.9838 0.7363 0.5102
O ×2 at 0.0176 0.0658 0.8308
O ×2 at 0.4578 0.5759 0.3350
O ×2 at 0.5451 0.8982 0.6867
O ×2 at 0.9456 0.4041 0.1692
Volume 206.5 Å³ per formula unit, formation energy -5006 kJ/mol

LiMn7O12
Space group C2 (No. 5), 40 atoms in the conventional cell
Cell: a = 5.132 Å, b = 8.739 Å, c = 9.714 Å, β = 101.95 °
Li ×2 at 0.0000 0.0597 0.0000
Mn ×2 at 0.0000 0.9362 0.5000
Mn ×2 at 0.0000 0.7295 0.0000
Mn ×2 at 0.0000 0.6002 0.5000
Mn ×2 at 0.0000 0.4090 0.0000
Mn ×4 at 0.2533 0.7370 0.7651
Mn ×2 at 0.0000 0.2717 0.5000
O ×4 at 0.9206 0.7530 0.6187
O ×4 at 0.6430 0.6156 0.3930
O ×4 at 0.8821 0.5732 0.1034
O ×4 at 0.6478 0.3817 0.8901
O ×4 at 0.8613 0.4323 0.5955
O ×4 at 0.9146 0.2539 0.1201
Volume 213.1 Å³ per formula unit, formation energy -3749 kJ/mol

Li9Mn7O16
Space group P1 (No. 1), 32 atoms in the conventional cell
Cell: a = 5.884 Å, b = 5.932 Å, c = 8.511 Å, α = 70.34 °, β = 87.95 °, γ = 85.37 °
Li ×1 at 0.5020 0.5018 0.5014
Li ×1 at 0.7638 0.3979 0.2548
Li ×1 at 0.4971 0.9934 0.5050
Li ×1 at 0.7540 0.8702 0.2598
Li ×1 at 0.0050 0.7568 0.9992
Li ×1 at 0.9965 0.2526 0.9947
Li ×1 at 0.2426 0.1380 0.7385
Li ×1 at 0.2433 0.6141 0.7471
Li ×1 at 0.0066 0.5038 0.5048
Mn ×1 at 0.7591 0.6263 0.7500
Mn ×1 at 0.9972 0.9996 0.4997
Mn ×1 at 0.2447 0.3680 0.2531
Mn ×1 at 0.4967 0.2465 0.9970
Mn ×1 at 0.7575 0.1383 0.7443
Mn ×1 at 0.2429 0.8634 0.2521
Mn ×1 at 0.5010 0.7482 0.9995
O ×1 at 0.7758 0.7737 0.5118
O ×1 at 0.0351 0.6351 0.2503
O ×1 at 0.7594 0.2351 0.5049
O ×1 at 0.0009 0.0959 0.2613
O ×1 at 0.2541 0.9745 0.0137
O ×1 at 0.2586 0.4760 0.0131
O ×1 at 0.5053 0.3608 0.7547
O ×1 at 0.5096 0.8545 0.7632
O ×1 at 0.2235 0.2275 0.4863
O ×1 at 0.4622 0.1073 0.2391
O ×1 at 0.2407 0.7685 0.4856
O ×1 at 0.4927 0.6403 0.2453
O ×1 at 0.7417 0.5152 0.9967
O ×1 at 0.7408 0.0209 0.9868
O ×1 at 0.9993 0.9029 0.7350
O ×1 at 0.9904 0.3928 0.7510
Volume 278.9 Å³ per formula unit, formation energy -6733 kJ/mol

LiMn6O12
Space group C2 (No. 5), 114 atoms in the conventional cell
Cell: a = 9.481 Å, b = 8.575 Å, c = 14.860 Å, β = 100.09 °
Li ×4 at 0.0004 0.7494 0.3330
Li ×2 at 0.0000 0.4186 0.0000
Mn ×4 at 0.7578 0.7497 0.0841
Mn ×4 at 0.2415 0.2501 0.7494
Mn ×4 at 0.2419 0.4176 0.2492
Mn ×4 at 0.2581 0.4170 0.9171
Mn ×4 at 0.2409 0.4175 0.5821
Mn ×4 at 0.2593 0.5836 0.0847
Mn ×4 at 0.2591 0.5830 0.7513
Mn ×4 at 0.2595 0.5830 0.4180
Mn ×4 at 0.7591 0.2500 0.5844
O ×4 at 0.8508 0.7489 0.2103
O ×4 at 0.1489 0.4176 0.1226
O ×4 at 0.8494 0.7462 0.8709
O ×4 at 0.1501 0.4208 0.7956
O ×4 at 0.8460 0.7502 0.5413
O ×4 at 0.1486 0.5908 0.2967
O ×4 at 0.1452 0.4214 0.4594
O ×4 at 0.1487 0.5774 0.9630
O ×4 at 0.3520 0.4096 0.3707
O ×4 at 0.1482 0.5902 0.6294
O ×4 at 0.3608 0.4159 0.0401
O ×4 at 0.3518 0.4098 0.7035
O ×4 at 0.3555 0.5806 0.2073
O ×4 at 0.3554 0.5865 0.8738
O ×4 at 0.8615 0.2507 0.3737
O ×4 at 0.3551 0.5789 0.5408
O ×4 at 0.8522 0.2569 0.0369
O ×4 at 0.8608 0.2501 0.7063
Volume 198.2 Å³ per formula unit, formation energy -3420 kJ/mol
=====
(end of the data)

      The JSON files containing the captions for training and validation sets of the abstract scenes can be downloaded from the link provided in the "Download" section in this page. These files have the following data structure:

      "info" : info,
      "task_type": str,
      "data_type": str,
      "data_subtype": str,
      "annotations" : [annotation],
      "images" : [image],
      "license" : license

      info {
      "year" : int,
      "version" : str,
      "description" : str,
      "contributor" : str,
      "url" : str,
      "date_created" : datetime

      "name" : str,
      "url" : str

      "image_id" : int,
      "file_name" : str,
      "url" : str,
      "height" : int,
      "width" : int

      "id" : int,
      "image_id" : int,
      "caption" : str

      task_type: Captioning.
      data_type: dataset source of the images (abstract_v002).
      data_subtype: type of datasubset (train2015/val2015).